A trilemma for Noonan on ‘double Irish’

What follows is numbers from a calculation that someone left in the text.
=====
# Vibrations (calculated, gas phase, harmonic)

## O=C1CC[C@@H]([N+](=O)[O-])C[C@H]1c1ccccc1, C12H13NO3

Harmonic vibrations (cm^-1): 24, 36, 56, 65, 94, 170, 177, 203, 260, 274, 296, 354, 390, 410, 448, 501, 539, 563, 626, 644, 680, 709, 730, 752, 770, 783, 837, 855, 870, 917, 925, 946, 985, 994, 1006, 1010, 1021, 1052, 1064, 1088, 1095, 1121, 1142, 1172, 1175, 1203, 1228, 1244, 1274, 1286, 1317, 1323, 1334, 1350, 1360, 1381, 1387, 1397, 1414, 1480, 1490, 1498, 1514, 1536, 1612, 1635, 1656, 1784, 3010, 3036, 3057, 3058, 3097, 3110, 3120, 3129, 3168, 3182, 3190, 3200, 3210
Zero-point energy: 617 kJ/mol
Entropy at 298.15 K (vibrations below 60 cm^-1 counted as 60): 493.0 J/(mol K)
Rotational constants (GHz): 0.986, 0.304, 0.268

## O=C1CC[C@@H](c2ccccc2)C[C@H]1Br, C12H13BrO

Harmonic vibrations (cm^-1): 32, 54, 62, 107, 154, 178, 219, 251, 289, 298, 332, 410, 435, 489, 527, 549, 606, 628, 704, 710, 717, 773, 786, 823, 858, 885, 908, 928, 963, 988, 996, 1007, 1019, 1050, 1062, 1081, 1092, 1110, 1127, 1157, 1174, 1202, 1212, 1226, 1241, 1280, 1298, 1316, 1340, 1347, 1353, 1359, 1374, 1402, 1478, 1489, 1491, 1504, 1534, 1632, 1654, 1791, 3010, 3032, 3040, 3048, 3075, 3094, 3109, 3123, 3169, 3172, 3188, 3197, 3209
Zero-point energy: 583 kJ/mol
Entropy at 298.15 K (vibrations below 60 cm^-1 counted as 60): 472.5 J/(mol K)
Rotational constants (GHz): 1.057, 0.243, 0.217

## O=C1CC[C@@H](c2ccccc2)C[C@@H]1Cl, C12H13ClO

Harmonic vibrations (cm^-1): 30, 54, 84, 99, 146, 191, 233, 284, 290, 329, 410, 415, 472, 484, 524, 549, 618, 628, 711, 716, 724, 772, 775, 818, 858, 896, 905, 923, 969, 985, 988, 1006, 1019, 1036, 1051, 1078, 1102, 1121, 1151, 1173, 1185, 1202, 1229, 1248, 1269, 1275, 1294, 1310, 1340, 1347, 1361, 1365, 1382, 1408, 1476, 1477, 1490, 1501, 1534, 1633, 1654, 1779, 3025, 3032, 3047, 3053, 3094, 3097, 3128, 3133, 3170, 3171, 3188, 3196, 3209
Zero-point energy: 586 kJ/mol
Entropy at 298.15 K (vibrations below 60 cm^-1 counted as 60): 460.5 J/(mol K)
Rotational constants (GHz): 1.337, 0.329, 0.296

## O=C1CC[C@@H](c2ccccc2)C[C@H]1Cl, C12H13ClO

Harmonic vibrations (cm^-1): 33, 56, 71, 114, 158, 208, 244, 260, 297, 334, 343, 410, 437, 492, 536, 560, 609, 628, 707, 712, 737, 773, 813, 828, 858, 893, 910, 928, 975, 988, 997, 1007, 1019, 1050, 1064, 1085, 1093, 1115, 1128, 1163, 1174, 1202, 1218, 1241, 1249, 1281, 1302, 1318, 1343, 1347, 1357, 1359, 1375, 1402, 1479, 1489, 1492, 1504, 1534, 1633, 1654, 1794, 3011, 3031, 3041, 3048, 3064, 3094, 3108, 3124, 3170, 3173, 3188, 3197, 3210
Zero-point energy: 585 kJ/mol
Entropy at 298.15 K (vibrations below 60 cm^-1 counted as 60): 461.3 J/(mol K)
Rotational constants (GHz): 1.328, 0.305, 0.280

## O=C1CC[C@@H](c2ccccc2)C[C@@H]1O, C12H14O2

Harmonic vibrations (cm^-1): 31, 49, 88, 109, 155, 214, 256, 288, 293, 332, 366, 410, 428, 472, 494, 540, 591, 628, 643, 712, 724, 752, 772, 816, 858, 882, 897, 922, 956, 987, 988, 1005, 1011, 1019, 1046, 1054, 1094, 1112, 1117, 1155, 1172, 1191, 1201, 1214, 1232, 1277, 1288, 1301, 1322, 1346, 1355, 1364, 1366, 1383, 1406, 1410, 1472, 1477, 1490, 1501, 1534, 1632, 1654, 1774, 3030, 3035, 3049, 3052, 3062, 3090, 3096, 3125, 3170, 3171, 3186, 3195, 3207, 3836
Zero-point energy: 622 kJ/mol
Entropy at 298.15 K (vibrations below 60 cm^-1 counted as 60): 456.8 J/(mol K)
Rotational constants (GHz): 1.756, 0.360, 0.341

## O=C1CC[C@@H](c2ccccc2)C[C@H]1O, C12H14O2
=====

Ministers mindful of business concerns

Minister for Finance Michael Noonan has made no decision yet on the “double Irish”, or so the story goes.  Photograph: Eric Luke / The Irish Times
Minister for Finance Michael Noonan has made no decision yet on the “double Irish”, or so the story goes. Photograph: Eric Luke / The Irish Times

What should we make of the latest signals on corporate tax? Although some observers have it that Minister for Finance Michael Noonan is on the cusp of dropping the “double Irish” scheme in the Budget, the word in the corridor is that there’s no decision yet. The matter has not even reached the Economic Management Council, the Cabinet subcommittee at which really big decisions are taken, much less the Cabinet itself.

(a table of results from elsewhere)
~~~
Calculated conformers (isolated molecules, atoms numbered as in the SMILES, hydrogens last, machine-learned potential, ±0.1 kcal/mol)

COC(=O)N(CF)[C@@]1(NC(C)=O)C[C@@H]1CS(C)(=O)=O:

conformer	shape	energy above the lowest (kcal/mol)
1	C1-O2-C3-O4 1°; O2-C3-N5-C6 3°; C3-N5-C6-F7 85°; C3-N5-C8-N9 79°; N5-C8-N9-C10 72°; hydrogen bond N9-H···O18 1.93 Å	0.00
2	C1-O2-C3-O4 -3°; O2-C3-N5-C6 178°; C3-N5-C6-F7 93°; C3-N5-C8-N9 74°; N5-C8-N9-C10 72°; hydrogen bond N9-H···O19 2.07 Å	1.28
3	C1-O2-C3-O4 0°; O2-C3-N5-C6 4°; C3-N5-C6-F7 -92°; C3-N5-C8-N9 -72°; N5-C8-N9-C10 -68°	3.73
4	C1-O2-C3-O4 0°; O2-C3-N5-C6 -3°; C3-N5-C6-F7 90°; C3-N5-C8-N9 72°; N5-C8-N9-C10 69°; hydrogen bond N9-H···O19 2.05 Å	3.89

COC(=O)N(CF)[C@@]1(NC(C)=O)C[C@H]1CS(C)(=O)=O:

conformer	shape	energy above the lowest (kcal/mol)
1	C1-O2-C3-O4 0°; O2-C3-N5-C6 -2°; C3-N5-C6-F7 91°; C3-N5-C8-N9 70°; N5-C8-N9-C10 69°	0.00
2	C1-O2-C3-O4 0°; O2-C3-N5-C6 -1°; C3-N5-C6-F7 91°; C3-N5-C8-N9 70°; N5-C8-N9-C10 68°	0.01
3	C1-O2-C3-O4 -1°; O2-C3-N5-C6 -1°; C3-N5-C6-F7 89°; C3-N5-C8-N9 69°; N5-C8-N9-C10 67°	0.71
4	C1-O2-C3-O4 -1°; O2-C3-N5-C6 -4°; C3-N5-C6-F7 93°; C3-N5-C8-N9 67°; N5-C8-N9-C10 69°	1.71
5	C1-O2-C3-O4 0°; O2-C3-N5-C6 176°; C3-N5-C6-F7 96°; C3-N5-C8-N9 65°; N5-C8-N9-C10 70°	3.46

COC(=O)N(Cc1nnns1)[C@@H]1CCCN1:

conformer	shape	energy above the lowest (kcal/mol)
1	C1-O2-C3-O4 -2°; O2-C3-N5-C6 173°; C3-N5-C6-C7 80°; N5-C6-C7-N8 113°; C3-N5-C12-C13 -135°	0.00
2	C1-O2-C3-O4 0°; O2-C3-N5-C6 -176°; C3-N5-C6-C7 75°; N5-C6-C7-N8 109°; C3-N5-C12-C13 -79°	0.31
3	C1-O2-C3-O4 2°; O2-C3-N5-C6 -12°; C3-N5-C6-C7 -77°; N5-C6-C7-N8 -122°; C3-N5-C12-C13 -154°	0.67
4	C1-O2-C3-O4 -4°; O2-C3-N5-C6 -175°; C3-N5-C6-C7 75°; N5-C6-C7-N8 98°; C3-N5-C12-C13 64°	1.73
5	C1-O2-C3-O4 -1°; O2-C3-N5-C6 10°; C3-N5-C6-C7 77°; N5-C6-C7-N8 101°; C3-N5-C12-C13 55°	2.79

COC(=O)N(Cc1nsc(Br)c1C)C(=O)c1ncccn1:

conformer	shape	energy above the lowest (kcal/mol)
1	C1-O2-C3-O4 -3°; O2-C3-N5-C6 -17°; C3-N5-C6-C7 -59°; N5-C6-C7-N8 132°; C3-N5-C14-O15 169°	0.00
2	C1-O2-C3-O4 -5°; O2-C3-N5-C6 -22°; C3-N5-C6-C7 -86°; N5-C6-C7-N8 55°; C3-N5-C14-O15 162°	0.59
3	C1-O2-C3-O4 5°; O2-C3-N5-C6 17°; C3-N5-C6-C7 73°; N5-C6-C7-N8 -10°; C3-N5-C14-O15 -161°	0.83
4	C1-O2-C3-O4 -6°; O2-C3-N5-C6 155°; C3-N5-C6-C7 -95°; N5-C6-C7-N8 55°; C3-N5-C14-O15 165°	1.33
5	C1-O2-C3-O4 4°; O2-C3-N5-C6 -159°; C3-N5-C6-C7 81°; N5-C6-C7-N8 -14°; C3-N5-C14-O15 -160°	1.39


**Calculated bond dissociation enthalpies of C=CCOC(=O)C(N)C=O (gas phase, 298.15 K, some bonds left out, ±0.02 eV)**

bond: radicals formed; bond dissociation enthalpy (eV)
C-C: [CH]=C + [CH2]OC(=O)C(N)C=O; 4.345
C-O: C=CC[O] + NC([C]=O)C=O; 4.365
C-C: C=CCO[C]=O + N[CH]C=O; 2.911
C-N: C=CCOC(=O)[CH]C=O + [NH2]; 3.384
C-C: C=CCOC(=O)[CH]N + [CH]=O; 2.748
C-H: [CH]=CCOC(=O)C(N)C=O + [H]; 4.845
C-H: C=[C]COC(=O)C(N)C=O + [H]; 4.772
C-H: C=C[CH]OC(=O)C(N)C=O + [H]; 3.711
C-H: C=CCOC(=O)[C](N)C=O + [H]; 2.977
N-H: C=CCOC(=O)C([NH])C=O + [H]; 4.522
C-H: C=CCOC(=O)C(N)[C]=O + [H]; 3.927


Conformers (computed, isolated molecules, atoms numbered as in the SMILES, hydrogens last, ±0.4 kJ/mol):

COC[C@](C)(COCCC(=O)[C@@H]1CC[C@H]2CCC[C@H]21)C1COC1

conformer: shape, ΔE (kJ/mol)
1: C1-O2-C3-C4 178°; O2-C3-C4-C5 56°; C3-C4-C6-O7 -64°; C4-C6-O7-C8 -168°; C6-O7-C8-C9 162°, 0.00
2: C1-O2-C3-C4 -177°; O2-C3-C4-C5 -176°; C3-C4-C6-O7 65°; C4-C6-O7-C8 -178°; C6-O7-C8-C9 -87°, 6.12
3: C1-O2-C3-C4 180°; O2-C3-C4-C5 -68°; C3-C4-C6-O7 58°; C4-C6-O7-C8 177°; C6-O7-C8-C9 -178°, 7.92
~~~

There are three options. First is to do nothing, ignore the OECD’s demand for a speedy elimination of the “double Irish” and await action from other countries. Second is to move right away in the Budget, with new agreements under the scheme barred from 2015 while existing agreements are slowly phased out. Third is to signal change now for implementation later, ie from 2016.

The sense on the street, at least when debate started, was the Department of Finance favoured early intervention to scrap the “double Irish”. However, this ran into resistance in the business community. The force of objection had not been expected. The word thereafter was that Ministers were mindful of business concerns.

Next came the OECD’s actual proposals to stamp out base erosion and profit shifting – and a direct entreaty to Dublin that it would be better to move sooner than later. The message from Paris was unambiguous.


At the same time, however, no less a figure than Tánaiste Joan Burton suggested it might be better to wait until the OECD examination of BEPS schemes reached its formal conclusion at the end of 2015. On TV at the weekend, Minister for Jobs Richard Bruton was similarly cautious on unilateral action. His basic position is that it might be better to see how other countries respond. All that might suggest the Coalition is veering toward the wait-and-see option.

But consider the remarks of Ibec chief Danny McCoy, who met Noonan on Friday and declared afterwards that pre-emptive steps should be taken. This was in contrast to McCoy’s last public intervention. In July, he argued that the case for unilateral action was unproven and that most businesses in Ireland would prefer the Coalition to wait until the end of the BEPS process.

So why the change? Ibec’s reasons are for it alone to explain, although it would be unusual for such a body to publicly change its position on a sensitive topic to the effect that it was diametrically opposed to the Minister for Finance. If it is indeed the case that Noonan favours an early move then the Government is divided, for Burton and Bruton appear to have something else in mind.

Arthur Beesley

# Electron affinities of radicals, calculated (gas phase, 298.15 K, ±3 kJ/mol)

| radical | anion | electron affinity (kJ/mol) |
| --- | --- | --- |
| [CH2]C(=O)Oc1cccc(Br)c1 | [CH2-]C(=O)Oc1cccc(Br)c1 | 231 |
| N#C[C](O)C=CC(=O)Cc1ccccc1 | N#C[C-](O)C=CC(=O)Cc1ccccc1 | 259 |
| N#CC(O)C=CC(=O)[CH]c1ccccc1 | N#CC(O)C=CC(=O)[CH-]c1ccccc1 | 295 |
| N#CC([O])C=CC(=O)Cc1ccccc1 | N#CC([O-])C=CC(=O)Cc1ccccc1 | 325 |

Arthur Beesley

Arthur Beesley is Current Affairs Editor of The Irish Times